Ruminations on a Graduation Day

Today I get my Masters degree in Cinema and Media Studies at UCLA. It’s been a quick but rigorous two year program, and for the most part totally worth my time. This is my third graduation in seven years (the others being high school and Wheaton College), and I have to say that I love putting on that cap and gown every time (and this go ‘round I get a special hood!). There’s something nice about inserting yourself—even for just a few hours—into the centuries-old lineage of academic decorum that is represented in the four-point hat and gown regalia.

So, on this special occasion—after two years of countless stressful days and nights of studying, teaching, reading, and writing—what do I have to say about my experience? Here are a few scatterbrained thoughts:

Conformers (computed, gas phase, atoms numbered as in the SMILES, hydrogens last, from a machine-learned potential, ±0.4 kJ/mol)

O=C(O)c1ccc(Cl)cn1

conformer: shape | ΔE (kJ/mol)
1: O1-C2-O3-H11 180°; O1-C2-C4-C5 0°; hydrogen bond O3-H···N10 2.00 Å | 0.00
2: O1-C2-O3-H11 0°; O1-C2-C4-C5 0° | 13.09
3: O1-C2-O3-H11 0°; O1-C2-C4-C5 179° | 18.66

O=C(O)c1ccc(F)cn1

1: O1-C2-O3-H11 -180°; O1-C2-C4-C5 0°; hydrogen bond O3-H···N10 2.00 Å | 0.00
2: O1-C2-O3-H11 0°; O1-C2-C4-C5 1° | 12.97
3: O1-C2-O3-H11 0°; O1-C2-C4-C5 178° | 18.59

O=C(O)c1ccc([N+](=O)[O-])cn1

1: O1-C2-O3-H13 180°; O1-C2-C4-C5 1°; C6-C7-N8-O9 180°; hydrogen bond O3-H···N12 2.01 Å | 0.00
2: O1-C2-O3-H13 0°; O1-C2-C4-C5 0°; C6-C7-N8-O9 0° | 11.71
3: O1-C2-O3-H13 0°; O1-C2-C4-C5 179°; C6-C7-N8-O9 179° | 17.50

O=C(O)c1ccc([N+](=O)[O-])nc1

1: O1-C2-O3-H13 0°; O1-C2-C4-C5 0°; C6-C7-N8-O9 179° | 0.00
2: O1-C2-O3-H13 0°; O1-C2-C4-C5 -179°; C6-C7-N8-O9 -180° | 1.12
3: O1-C2-O3-H13 -173°; O1-C2-C4-C5 19°; C6-C7-N8-O9 4° | 28.87
4: O1-C2-O3-H13 172°; O1-C2-C4-C5 155°; C6-C7-N8-O9 179° | 31.88

O=Cc1ccc(C2CC2)cn1

1: O1-C2-C3-C4 1°; C5-C6-C7-C8 -35° | 0.00
2: O1-C2-C3-C4 0°; C5-C6-C7-C8 -146° | 1.54
3: O1-C2-C3-C4 0°; C5-C6-C7-C8 -54° | 5.54
4: O1-C2-C3-C4 180°; C5-C6-C7-C8 54° | 23.64

O=Cc1ccc(CO)cn1

1: O1-C2-C3-C4 0°; C5-C6-C7-O8 -49°; C6-C7-O8-H16 -62° | 0.00
2: O1-C2-C3-C4 0°; C5-C6-C7-O8 0°; C6-C7-O8-H16 -179° | 1.53
3: O1-C2-C3-C4 0°; C5-C6-C7-O8 141°; C6-C7-O8-H16 -62° | 1.79
4: O1-C2-C3-C4 179°; C5-C6-C7-O8 -47°; C6-C7-O8-H16 -63° | 18.17
5: O1-C2-C3-C4 179°; C5-C6-C7-O8 1°; C6-C7-O8-H16 180° | 18.58

• Learning never gets old, but college definitely can. After six years of being a college student, I’m ready to take a break. I’m ready to not have homework or mountains of books to read on nights and weekends. I’ll still read books constantly (one should never stop), but I might throw in some fiction or poetry instead of 24/7 theory/history/philosophy.

• Big universities are increasingly run like corporations. Learning is only the means to (and occasional byproduct of) a lucrative economic end. It’s a site of economic bonanza: research funding, technology development, cheap labor, captivated consumer audiences with lots of their parents’ money… And everything is so very expensive!

• Grad students in the humanities almost always regress as writers the longer they stay in grad school. You see, there is this thing called “academic writing” that ruins any inclination one might have for good writing. It requires the usage of meaningless verbs like “problematize,” “privilege,” “complicate,” “destabilize,” and a million words to make rich white protestant men sound legitimately evil (“heteronormativity,” “hegemony,” “patriarchal,” etc). In general, people in grad school (humanities) communicate in ever more abstract language about ever less germane issues.

[a table of results, not part of this piece]
Bonds broken and formed, calculated (gas phase, 298.15 K, bond dissociation enthalpies in kcal/mol, machine-learned potential, ±0.4 kcal/mol)

COC(C)=CSC + [H][H] → C + COC=CSC; broken C-C in COC(C)=CSC 102.2, H-H in [H][H] 104.1; formed C-H in C 104.7, C-H in COC=CSC 107.6; ΔH 206.3 - 212.3 = -6.0 kcal/mol

• Graduate school seems to be more and more about hyperspecialization. There is little interest in broad-based knowledge or cross-discipline intersections anymore. People are encouraged to pick a thing to focus on, to become an “expert” in, and that is that. Connecting to or caring about what others are studying, researching, or writing about is increasingly a rarity (sadly). Everyone does their own thing.

• Lest this all sound super negative, I will say this: my experience in grad school definitely taught me a ton. I gained so much knowledge in such a short amount of time. I feel like my knowledge of film and media (theory, history, criticism, etc) has at least quadrupled in the time I’ve been here, and that will certainly prove valuable to me as a writer and critic.

• Some people ask me if studying film academically (and as a critic) leaves me unable to really enjoy film in the awestruck, child-like sense. In my experience, no it does not. In fact, I can honestly say that I love and appreciate cinema more than ever now—having studied and lived among it in Los Angeles for 2+ years. Also, I have come to appreciate television as an art form way more than I did prior to coming here. In fact, I would say that increasingly I am finding television to be the site of the most interesting and creative output Hollywood has to offer.

Okay, so it may sound like a mixed bag, but I’d truly recommend graduate school to any who might be interested. It’s good for the mind, and challenging (for those who like challenges). It’s also a great place to question things (for those who like questioning), and to discover both the limits and potentials of human inquiry. There were a few moments over the past two years when I felt my mind spinning so hard that I thought I might lose it. Those were great times. Those “teetering on the edge of madness” moments tended to be the most illuminating, and I hope I continue to have them, even as a lay academic.